# Data
~~~
# Geometry (calculated, gas phase, Å, at the energy minimum)

## O=C(CO)[C@@H](O)c1ccco1, C7H8O4

Rotational constants (GHz): 1.811, 0.800, 0.622

19
O=C(CO)[C@@H](O)c1ccco1 C7H8O4
C 1.4733 -1.2941 -0.7690
O -1.0719 1.3396 -1.7666
O -0.1008 -0.9683 -2.5054
C -1.6329 0.6980 1.0536
C -0.0180 0.8543 -0.9896
H -2.5874 0.6976 0.5604
H -2.0694 0.5661 3.2624
C 0.4127 -0.5176 -1.5031
C -0.0117 0.6877 2.5863
O 0.5802 0.7843 1.3608
H 0.6553 0.6785 3.4276
H 1.0852 -1.5347 0.2259
H -1.1847 0.7052 -2.4877
H 2.3435 -0.6491 -0.6209
C -1.3579 0.6347 2.4596
H 0.8611 1.5077 -1.0654
C -0.4270 0.7874 0.4448
H 1.2170 -2.5266 -2.2059
O 1.8334 -2.4506 -1.4677

## C=C(C)[C@@H](Br)CO, C5H9BrO

Rotational constants (GHz): 1.957, 1.368, 0.989

16
C=C(C)[C@@H](Br)CO C5H9BrO
H -1.1399 -1.4291 0.9158
H -1.5865 1.3375 0.2208
C 0.0086 -0.0316 -2.1482
H -0.0498 2.1912 0.2064
C -0.2638 -0.9233 1.3244
H 1.1478 -1.4186 2.5391
O 0.3499 -1.8368 2.2010
H 0.5188 -0.9313 -2.4636
H -0.5979 -0.0258 1.8506
H 1.0493 -1.4294 -0.2964
C -0.0251 0.3341 -0.8641
Br 2.2106 0.3906 0.9072
C -0.7200 1.5781 -0.3964
H -1.0615 2.1654 -1.2452
C 0.6297 -0.5372 0.1594
H -0.4703 0.5661 -2.9110

## C[Si](C)(C)[C@@H](Br)CO, C5H13BrOSi

Rotational constants (GHz): 1.436, 0.855, 0.679

21
C[Si](C)(C)[C@@H](Br)CO C5H13BrOSi
H -1.6644 -0.2749 -1.8913
H -0.9245 -1.7836 2.0765
H 1.5051 0.4173 -2.4668
H -1.1227 1.7545 1.8759
Br 0.8595 -2.1407 -1.6009
H -2.5211 0.8502 -0.8373
Si -0.5597 -0.0752 0.3148
H 0.4247 1.0363 2.3133
H -1.0265 1.3544 -1.6382
H 2.3896 0.8843 0.1537
H 1.5436 -1.3684 0.6424
C -1.5313 0.5184 -1.1560
O 1.7089 1.0059 -1.7336
C 2.1677 0.2004 -0.6673
H 3.0922 -0.3171 -0.9374
H -2.4489 -1.0635 1.5615
C 1.1279 -0.7928 -0.1865
H 0.3201 2.1518 0.9457
C -0.1953 1.3465 1.4705
C -1.4821 -1.4265 1.2094
H -1.6629 -2.2773 0.5518

## Cc1ccc([C@@H](Br)CO)cc1, C9H11BrO

Rotational constants (GHz): 1.663, 0.392, 0.359

22
Cc1ccc([C@@H](Br)CO)cc1 C9H11BrO
H 1.9696 1.6599 -3.3643
H -1.5966 -0.0181 2.5260
C -0.2979 -0.6080 0.2077
H -1.1531 -2.5841 3.5703
Br 0.1558 -3.1958 1.3595
H 0.5336 2.6705 -3.2324
C -0.5513 0.7428 -1.7814
C -0.9936 -0.9232 2.6059
H -1.8778 -1.8761 0.8991
H -2.0802 -0.5327 -0.9810
H 1.6282 -0.4751 1.1531
C 1.0055 -0.1252 0.3404
H 2.5293 1.1421 -0.4614
C -1.0686 -0.1661 -0.8630
C 0.7469 1.2275 -1.6547
H 0.0047 -0.6374 2.9492
O -1.6463 -1.7587 3.5298
C 1.3212 2.1833 -2.6611
H 1.9180 2.9529 -2.1740
C 1.5163 0.7787 -0.5783
H -1.1666 1.0754 -2.6070
C -0.8973 -1.5326 1.2175


# Vibrations, computed (isolated molecules, harmonic)

## CC(=O)N[C@@H]1SC[C@@H]2C[C@H](Cl)C[C@@H]2[C@@H](C(N)=O)[C@@H]1C, C13H21ClN2O2S

Frequencies (harmonic, cm-1): 25, 38, 49, 62, 72, 73, 81, 99, 158, 170, 174, 193, 219, 240, 263, 275, 292, 303, 327, 342, 350, 390, 404, 418, 454, 475, 494, 534, 570, 590, 610, 612, 636, 668, 713, 728, 740, 772, 794, 820, 860, 876, 901, 944, 961, 962, 973, 986, 1008, 1014, 1026, 1049, 1059, 1072, 1110, 1117, 1124, 1138, 1156, 1166, 1173, 1214, 1232, 1250, 1255, 1262, 1270, 1283, 1288, 1293, 1312, 1336, 1338, 1349, 1366, 1372, 1376, 1379, 1394, 1407, 1417, 1421, 1479, 1480, 1496, 1496, 1502, 1503, 1516, 1540, 1632, 1755, 1762, 3034, 3040, 3042, 3047, 3057, 3058, 3063, 3070, 3078, 3109, 3113, 3116, 3120, 3127, 3131, 3133, 3141, 3151, 3579, 3648, 3713
Zero-point energy: 888 kJ/mol
Entropy at 298.15 K (vibrations below 60 cm^-1 counted as 60): 609.2 J/(mol K)
Rotational constants (GHz): 0.514, 0.216, 0.184

## CC(=O)N[C@@H]1SCC[C@@H]1/C=N/c1nsc(Br)n1, C9H11BrN4OS2
~~~

# Task
Which lines further up have "GHz" in them? List them unchanged.

# Answer
Rotational constants (GHz): 1.811, 0.800, 0.622
Rotational constants (GHz): 1.957, 1.368, 0.989
Rotational constants (GHz): 1.436, 0.855, 0.679
Rotational constants (GHz): 1.663, 0.392, 0.359
Rotational constants (GHz): 0.514, 0.216, 0.184

When was snuff first used?: Information Roundup
Snuff made from the leaves of tobacco and other plants originated in the New World in pre-Columbian times. Members of the second Columbus expedition in 1493-1496 first noted its use by some of the natives in the West Indies and Central America. The Spaniards introduced[page 46] the snuff habit into Spain, whence it gradually spread to Portugal, France and the rest of the world. A pinch of snuff was supposed to be good for colds and to "clear the head" and its use was encouraged among Europeans because of the belief in its medicinal virtue. In England and her Colonies snuff taking, particularly among the upper classes, became widespread in the seventeenth century. Snuff containers made of the windpipes of cattle were called "weasands." During the later part of the eighteenth and the early part of the nineteenth centuries snuff taking by both men and women was a mark of quality and gentility. Frederick the Great, Marie Antoinette, Joseph Addison, Alexander Pope, Dr. Samuel Johnson, Robert Burns, Dolly Madison and Napoleon were habitual snuff users. It was fashionable for people of the upper classes to carry beautifully ornamented rectangular or circular snuffboxes. Kings, princes and other notables presented snuffboxes as marks of their favor. Often snuffboxes were made of delicately carved wood or ivory, inlaid with gold or silver, decorated with diamonds or other jewels and with cameos of relatives, friends or famous persons set in the lids. Tapping, opening and. offering a snuffbox developed into a ritual of etiquette. "The snuffbox," wrote George Borrow in The Bible in Spain (1848), "is the olive branch of the Portuguese, and he who wishes to be on good terms with them must never refuse to dip his finger and thumb into it when offered." Snuff taking lost its social standing as its use spread from the aristocracy to the common people. The change in the class of users resulted in the virtual disappearance of personal snuff-boxes and the introduction of moist snuff. Originally snuff was merely dry tobacco ground fine and was often referred to as "dust." The father of Gilbert Stuart, the portrait painter, was a snuff grinder by trade. Dry, powdered tobacco was called snuff because it was sniffed or snuffed up the nose. Moist snuff is not "pinched" from a special container but is "dipped" from the tin can in which it is distributed. Neither is it inhaled but put into the mouth and either chewed or lodged between the gums and the cheek. Modern snuff making is a complex process. Sometimes it is made from the scraps, waste pieces and residue of ordinary tobacco, but the best product is made from the thick, fleshy part and the midribs of the leaves of dark tobacco that has been fire-cured and seasoned for a considerable period. The tobacco is blended, moistened, salted, scented, flavored with licorice, tonka beans or other ingredients, fermented, dried and pulverized. Walter Garrett became a multimillionaire manufacturing snuff. Snuff has more "kick" in it than ordinary tobacco because of the free nicotine [page 47] and ammonia and the aromatic qualities generated by fermentation. The use of snuff is not dying out and snuff dipping is far from a lost art. In 1880 less than four million pounds of snuff was made in the United States; in 1943 the annual production was forty-three million pounds—nearly a third of a pound for every man, woman and child in the nation. The federal tax was 18 cents a pound and the revenue from this source amounted to about $7,740,000. The chief users in the the United States were Negroes and white laborers and farmers in the South, industrial workers in the Northeast and persons of Scandinavian extraction in the Northwest. Snuff taking, like tobacco chewing, increased during the Second World War because smoking was forbidden in many war plants and factories. "White snuff" which does not "stain the handkerchief," was put on the market in Britain during the war.